Common pheasant, widely introduced and hunted as game Game or quarry is any animal hunted for food, and the meat of those animals. The type and range of animals hunted for food varies in. Squab / pigeon meat for sale. Whole, NY Dressed and Semi-Boneless. No antibiotics or hormones.
Is Pigeon Poultry Or Game Warden
I few weeks ago, I was given a female pigeon and put her in my chicken run with a small chicken coop.
A few days after that, I bought two more pigeons to keep her company.
A few days after that, the female and an apparent male mated up. I am new to pigeons, but I assume that when two groom each other and chase away the third, they have mated up. Furthermore, they started taking turns sitting on the same spot in the chicken coop.
A few days after that, I finished building pigeon nesting boxes about 4.5 feet off the ground, and put them in the chicken run. However, even though I never found eggs under where the mated pair have been sitting, they never moved from their very vulnerable spot in the middle of the chicken coop. They fly into them to eat some bird seed I set out there, but rarely stick around for very long.
~~~
Crystal structure (calculated, machine-learned potential, ±0.03 eV/atom)

### CuNdSO
Space group P4/nmm (No. 129), 8 atoms in the conventional cell, origin choice 2
Cell: a = 3.888 Å, c = 8.341 Å
Nd ×2 at 0.2500 0.2500 0.1460
Cu ×2 at 0.2500 0.7500 0.5000
S ×2 at 0.2500 0.2500 0.6701
O ×2 at 0.2500 0.7500 0.0000
Volume 63.0 Å³ per formula unit, formation energy -2.302 eV/atom
Same arrangement of atoms: CuBiSeO, CuLaSeO, CuCeSO, BaCuSF


## Crystal structures (computed, machine-learned potential, ±3 kJ/mol per atom)

### Na3BiO4
Space group Cmmm (No. 65), 16 atoms in the conventional cell
Cell: a = 6.672 Å, b = 9.306 Å, c = 3.282 Å
Na ×4 at 0.7500 0.2500 0.5000; neighbours 6 O at 2.33–2.36 Å
Na ×2 at 0.5000 0.0000 0.0000; neighbours 6 O at 2.48–2.65 Å
Bi ×2 at 0.0000 0.0000 0.0000; neighbours 6 O at 2.01–2.21 Å
O ×4 at 0.7787 0.0000 0.5000; neighbours 2 Bi at 2.21 Å, 4 Na at 2.33–2.48 Å
O ×4 at 0.5000 0.7158 0.0000; neighbours 1 Bi at 2.01 Å, 5 Na at 2.36–2.65 Å
Volume 101.9 Å³ per formula unit, formation energy -1170 kJ/mol

### Sr2CaMoO6
Space group Fm-3m (No. 225), 40 atoms in the conventional cell
Cell: a = 8.209 Å
Sr ×8 at 0.7500 0.2500 0.7500; neighbours 12 O at 2.91 Å
Ca ×4 at 0.5000 0.5000 0.5000; neighbours 6 O at 2.21 Å
Mo ×4 at 0.5000 0.0000 0.5000; neighbours 6 O at 1.90 Å
O ×24 at 0.5000 0.2688 0.0000; neighbours 1 Mo at 1.90 Å, 1 Ca at 2.21 Å, 4 Sr at 2.91 Å
Volume 138.3 Å³ per formula unit, formation energy -2761 kJ/mol
Same arrangement of atoms: Sr2PrBiO6, Cs2KTlCl6, Ba2InOsO6, Sr2HoReO6

### Cs3Sb2I9
Space group P-3m1 (No. 164), 14 atoms in the conventional cell
Cell: a = 8.315 Å, c = 10.267 Å
Cs ×1 at 0.0000 0.0000 0.0000; neighbours 12 I at 4.16–4.23 Å
Cs ×2 at 0.6667 0.3333 0.6736; neighbours 12 I at 4.12–4.19 Å
Sb ×2 at 0.6667 0.3333 0.1911; neighbours 6 I at 2.86–3.10 Å
I ×3 at 0.5000 0.5000 0.0000; neighbours 2 Sb at 3.10 Å, 4 Cs at 4.12–4.16 Å
I ×6 at 0.1652 0.8348 0.6598; neighbours 1 Sb at 2.86 Å, 4 Cs at 4.16–4.23 Å
Volume 614.7 Å³ per formula unit, formation energy -1361 kJ/mol
Same arrangement of atoms: Rb3Sb2Br9

### Lu2Sb2O7
Space group P3_1 (No. 144), 66 atoms in the conventional cell
Cell: a = 7.355 Å, c = 18.087 Å
Lu ×3 at 0.0097 0.8159 0.6628; neighbours 8 O at 2.16–2.74 Å
Lu ×3 at 0.0009 0.8461 0.1684; neighbours 7 O at 2.15–2.51 Å
Lu ×3 at 0.2022 0.6953 0.0129; neighbours 7 O at 2.15–2.41 Å
Lu ×3 at 0.4910 0.3123 0.6583; neighbours 7 O at 2.19–2.74 Å
Sb ×3 at 0.9618 0.3215 0.1633; neighbours 5 O at 2.03–2.43 Å
Sb ×3 at 0.9645 0.2674 0.6618; neighbours 3 O at 1.97–2.10 Å
Sb ×3 at 0.1739 0.6514 0.5043; neighbours 6 O at 1.92–2.04 Å
Sb ×3 at 0.4730 0.3340 0.1649; neighbours 6 O at 1.90–2.02 Å
O ×3 at 0.0212 0.8540 0.2869; neighbours 1 Sb at 1.97 Å, 3 Lu at 2.15–2.38 Å
O ×3 at 0.0409 0.8359 0.8140; neighbours 2 Sb at 2.00–2.08 Å, 2 Lu at 2.32–2.74 Å
O ×3 at 0.0894 0.6137 0.4003; neighbours 1 Sb at 1.96 Å, 2 Lu at 2.20–2.31 Å
O ×3 at 0.0954 0.5030 0.8007; neighbours 2 Sb at 1.90 Å
O ×3 at 0.3463 0.9961 0.9412; neighbours 1 Sb at 2.03 Å, 3 Lu at 2.31–2.50 Å
O ×3 at 0.2213 0.6492 0.6095; neighbours 1 Sb at 1.94 Å, 2 Lu at 2.15–2.60 Å
O ×3 at 0.1670 0.6496 0.1451; neighbours 2 Sb at 2.04–2.14 Å, 2 Lu at 2.35–2.41 Å
O ×3 at 0.1402 0.1582 0.3827; neighbours 1 Sb at 2.07 Å, 3 Lu at 2.16–2.33 Å
O ×3 at 0.1822 0.2262 0.8692; neighbours 2 Sb at 1.98–2.43 Å, 2 Lu at 2.27–2.31 Å
O ×3 at 0.4157 0.3248 0.2746; neighbours 2 Sb at 2.02–2.10 Å, 2 Lu at 2.29–2.74 Å
~~~
They first started sitting in the same spot about two weeks ago. To emphasize, one of them is ALWAYS sitting in that spot while the other is out and about in the chicken run; then they switch. But still, no eggs. It was verified this morning when a well-meaning person cleaned out the chicken coop without knowing about the nest, and didn't notice any. After that, the pigeons started sitting on some chicken eggs in the chicken nesting boxes.
What is happening? What is your advice? The pigeons would be much happier in the pigeon boxes. Is it just because they started nesting before the pigeon boxes were finished that they refuse to move - even when they've changed nesting sites within the chicken coop? How do I get them to move? Why are there no eggs yet even though they've been faithfully sitting in the same spot for two weeks?
A few days after that, I bought two more pigeons to keep her company.
A few days after that, the female and an apparent male mated up. I am new to pigeons, but I assume that when two groom each other and chase away the third, they have mated up. Furthermore, they started taking turns sitting on the same spot in the chicken coop.
A few days after that, I finished building pigeon nesting boxes about 4.5 feet off the ground, and put them in the chicken run. However, even though I never found eggs under where the mated pair have been sitting, they never moved from their very vulnerable spot in the middle of the chicken coop. They fly into them to eat some bird seed I set out there, but rarely stick around for very long.
They first started sitting in the same spot about two weeks ago. To emphasize, one of them is ALWAYS sitting in that spot while the other is out and about in the chicken run; then they switch. But still, no eggs. It was verified this morning when a well-meaning person cleaned out the chicken coop without knowing about the nest, and didn't notice any. After that, the pigeons started sitting on some chicken eggs in the chicken nesting boxes.
What is happening? What is your advice? The pigeons would be much happier in the pigeon boxes. Is it just because they started nesting before the pigeon boxes were finished that they refuse to move - even when they've changed nesting sites within the chicken coop? How do I get them to move? Why are there no eggs yet even though they've been faithfully sitting in the same spot for two weeks?